
美 [tʌk]英 [tʌk]
  • v.收藏;把(衣服、纸张等的边缘)塞进;把…塞进狭窄的空间;把…藏入
  • n.打褶;去赘皮手术;减肥手术;零食(尤指儿童在学校吃的糖果等)
  • 网络塔克;卷起;达特茅斯大学塔克商学院

复数:tucks 现在分词:tucking 过去式:tucked

tuck shirt


v. n.

1.~ sth + adv./prep.把(衣服、纸张等的边缘)塞进,折叠,卷起to push, fold or turn the ends or edges of clothes, paper, etc. so that they are held in place or look neat

2.~ sth + adv./prep.把…塞进狭窄的空间;把…藏入;收藏to put sth into a small space, especially to hide it or keep it safe or comfortable

3.~ sth + adv./prep.用…盖住;用…围紧;用…裹严to cover sb with sth so that they are warm and comfortable

<<<
Calculated positions (Å), relaxed molecules. Atoms in the order of the SMILES, hydrogens last

28
C11H13NO3
C -3.512 -3.500 1.297
C -2.779 -2.423 0.557
O -3.272 -1.428 0.092
O -1.458 -2.697 0.491
C -0.654 -1.693 -0.133
C -0.362 -0.546 0.825
N 0.391 -1.139 1.974
O -0.253 -1.175 2.992
C 0.494 0.496 0.164
C 1.816 0.221 -0.190
C 2.588 1.189 -0.820
C 2.064 2.448 -1.116
C 2.915 3.495 -1.777
C 0.744 2.712 -0.761
C -0.032 1.751 -0.122
H -4.577 -3.390 1.131
H -3.297 -3.397 2.360
H -3.168 -4.480 0.980
H -1.158 -1.301 -1.014
H 0.267 -2.195 -0.418
H -1.295 -0.123 1.198
H 2.247 -0.744 0.040
H 3.612 0.962 -1.086
H 3.585 3.961 -1.054
H 3.531 3.061 -2.563
H 2.301 4.279 -2.216
H 0.316 3.681 -0.983
H -1.056 1.974 0.148

Bonds of each atom but hydrogen, with their lengths:
C1: C2 1.498, H16 1.083, H17 1.089, H18 1.086
C2: C1 1.498, O3 1.204, O4 1.351
O3: C2 1.204
O4: C2 1.351, C5 1.430
C5: O4 1.430, C6 1.523, H19 1.088, H20 1.087
C6: C5 1.523, N7 1.496, C9 1.502, H21 1.090
N7: C6 1.496, O8 1.205
O8: N7 1.205
C9: C6 1.502, C10 1.396, C15 1.391
C10: C9 1.396, C11 1.389, H22 1.082
C11: C10 1.389, C12 1.395, H23 1.082
C12: C11 1.395, C13 1.502, C14 1.392
C13: C12 1.502, H24 1.090, H25 1.089, H26 1.088
C14: C12 1.392, C15 1.391, H27 1.082
C15: C9 1.391, C14 1.391, H28 1.082

Double bonds: C2=O3, N7=O8
Aromatic bonds: C9:C10, C9:C15, C10:C11, C11:C12, C12:C14, C14:C15

C6 [C@@H]: H21, N7, C9 clockwise seen from C5

SMILES: CC(=O)OC[C@@H](N=O)c1ccc(C)cc1

---

21
C5H12O3Si
C 0.363 -0.540 -2.345
Si -0.327 0.161 -0.763
C 0.246 1.903 -0.465
C -2.183 0.019 -0.704
C 0.333 -0.906 0.677
O -0.142 -0.400 1.927
C 0.979 -0.474 2.791
O 1.937 -1.261 2.130
O 1.729 -0.775 0.755
H 1.451 -0.490 -2.349
H 0.074 -1.584 -2.473
H -0.004 0.015 -3.209
H -0.105 2.571 -1.254
H 1.334 1.953 -0.437
H -0.136 2.273 0.487
H -2.641 0.613 -1.495
H -2.506 -1.014 -0.832
H -2.564 0.376 0.254
H 0.075 -1.971 0.616
H 0.728 -0.997 3.711
H 1.357 0.533 2.976

Bonds of each atom but hydrogen, with their lengths:
C1: Si2 1.863, H10 1.089, H11 1.091, H12 1.091
Si2: C1 1.863, C3 1.858, C4 1.862, C5 1.910
C3: Si2 1.858, H13 1.092, H14 1.090, H15 1.090
C4: Si2 1.862, H16 1.090, H17 1.090, H18 1.091
C5: Si2 1.910, O6 1.430, O9 1.404, H19 1.098
O6: C5 1.430, C7 1.417
C7: O6 1.417, O8 1.405, H20 1.088, H21 1.091
O8: C7 1.405, O9 1.473
O9: C5 1.404, O8 1.473

SMILES: C[Si](C)(C)[C@@H]1OCOO1

---

20
C7H11NO
C 1.977 1.172 0.613
C 0.909 0.364 0.690
C 0.002 0.265 -0.448
C -1.121 -0.472 -0.490
C -2.020 -0.543 -1.659
C -1.694 0.261 -2.894
O -3.010 -1.251 -1.614
C 0.599 -0.451 1.918
N 1.645 -0.343 2.928
H 2.169 1.741 -0.287
H 2.650 1.288 1.449
H 0.279 0.856 -1.315
H -1.440 -1.074 0.351
H -0.724 -0.032 -3.296
H -1.649 1.323 -2.659
H -2.464 0.081 -3.637
H 0.405 -1.482 1.602
H -0.332 -0.081 2.352
H 1.344 -0.795 3.780
H 2.476 -0.829 2.619

Bonds of each atom but hydrogen, with their lengths:
C1: C2 1.341, H10 1.082, H11 1.079
C2: C1 1.341, C3 1.459, C8 1.506
C3: C2 1.459, C4 1.344, H12 1.085
C4: C3 1.344, C5 1.476, H13 1.082
C5: C4 1.476, C6 1.509, O7 1.218
C6: C5 1.509, H14 1.090, H15 1.089, H16 1.085
O7: C5 1.218
C8: C2 1.506, N9 1.458, H17 1.096, H18 1.092
N9: C8 1.458, H19 1.010, H20 1.011

Double bonds: C1=C2, C3=C4, C5=O7

C3=C4 E: C2 and C5 on opposite sides

SMILES: C=C(/C=C/C(C)=O)CN

---

17
C4H8O3S2
C 1.548 1.199 2.285
C 0.603 0.348 1.483
O 0.634 -0.857 1.462
S -0.592 1.311 0.576
C -1.580 -0.021 -0.096
S -1.223 -0.424 -1.800
C 0.441 -1.006 -1.768
O -1.271 0.786 -2.564
O -2.084 -1.521 -2.130
H 1.225 1.177 3.324
>>>
The text goes on here.


(4)塔克(tuck)亦称缉裥 是上衣的一种装饰缝,可以使面料表面产生变化,表现立体感与线条美(见图) 。 (二)裥的作用 (1) …


GRE 同义词总结大全 ... vivacious adj. 活泼的,快活的 tuck v 卷起,隐藏 brisk a 敏锐的,凛冽的,活泼的 ...

英语六级词汇(新大纲) ... trivial/ 5triviEl/a. 琐碎的;平常的 tuck/ tQk/vt. 折短,卷起; tug/ tQg/vi. 用力拖 n.猛拉,拖 ...


2011年《金融时报》全球... ... Ceibs 中欧国际工商学院 Dartmouth College:Tuck 达特茅斯大学塔克商学院 HEC Paris 巴黎高等 …


[推荐]外贸常用英语[旺旺英语论坛] ... tuberculosis 结核,肺结核 tuck 卷起,塞进 Tuesday 星期二 ...


wakzkoby - 天涯问答 ... idyllic 田园诗的 tuck 缩进,隐藏 virtually 几乎;差不多 ...


英语六级词汇(新大纲) ... trivial/ 5triviEl/a. 琐碎的;平常的 tuck/ tQk/vt. 折短,卷起;塞 tug/ tQg/vi. 用力拖 n.猛拉,拖 ...


常用服装英语词汇 ... trousers [英]裤子,长裤 tuck 褶裥,缝褶,塔克 tucking 打裥,[粤]打排褶 ...

If I knew it would be the last time that I'd see you fall asleep, I would tuck you in more tightly and pray the Lord, your soul to keep. 如果我知道那是最后一次见你入睡,我会更加用力地抱紧你,并祈求上帝,守护你的灵魂。
Her underline is still a little tubular here, but she does have evidence of a developing tuck up. 她的腹线还是一条小管线,但有证据表明她会折起。
Tuck in or tie off one end at the bottom of the shoe, then lace up the shoe running across and back like Straight (Easy) Lacing. 塔克在关闭或领带的一端底部的鞋,然后花边的皮鞋跑过和背部像直(易)花边。
Tuck the end of A behind the overlapping layers and pull it up through the neck loop. Pull it all the way through. 把A的尾端塞进折叠的部分,从脖子已经打成的环型全部拽出。
Even as you tuck your pubic bone forward, draw your sternum away from your pubic bone to lengthen the front of your torso. 就像是把你的耻骨向前突出,从你的耻骨处拉起胸骨以拉长你的躯干的前侧。
Tuck a hot-water bottle between your feet or wear a pair of ski socks to bed. 在两脚间塞装热水的瓶子,或者穿双滑雪短袜。
After dinner, Obama, as the president could also tuck the kids to bed. 晚饭过后,身为总统的奥巴马还能哄孩子们上床睡觉。
While checking her body alignment, I reminded her to straighten her legs, to push against the floor and to tuck in her chin. 虽然她的身体检查路线,我提醒她她的腿伸直,推对地面和掖在她的下巴。
You tuck your secret away in an unexpected place, like an MP3 or a photo file, to conceal the fact you even shared any information at all. 你将你的秘密“卷起来”,放在一个意想不到的地方,比如MP3或照片文件,这样就掩盖了你曾经分享信息的事实。
You can even tuck sparkly beads or feathers between the greenery and flowers in your bouquet for a bit of unexpected glamour. 你甚至可以在绿叶和花儿中间放一些闪烁的珠子或是羽毛来给你的宴会增添意想不到的魅力。
How much should you tuck away for a rainy day? 多少你的小卖店距离未雨绸缪?
Tuck your front buttock bone forward toward the front wall to help turn your pelvis more into the plane of your legs. 把你的前侧臀部向前面的墙卷起,以帮助骨盆更多地进入大腿的平面。
Back on the train, we tuck into freshly prepared game of the kind we have been admiring. 回到火车上,我们大嚼新鲜的野味,那是我们刚观赏过动物。
Q. With these two nip and tuck, how much of a role are you personally playing in managing the situation? 他们两个如此势均力敌,你觉得你在这个环境中扮演什么样的角色?
There's Tuck, who only joined the project to be close to sexy-but-straight Brendan, the man of his dreams. 有塔克,谁只加入了这个项目将接近性感,但连续的布兰登,他的梦想的人。
The belly should be well shaped and tightly muscled and, with the rear of the thorax, should swing up in a pleasing curve (tuck-up). 腹部肌肉紧绷,形状良好,与后胸连成优美的曲线(收腹)。
He was tall, thin, and very old, judging by the silver of his hair and beard, which were both long enough to tuck into his belt. 他个子瘦高,银发和银须长到都能够塞到腰带里了,凭这一点就可以断定他年纪已经很大了。
Conspiracy theorists might conclude that the American government is trying to nip and tuck its way to attractiveness. 阴谋论者可能推断道:美国政府正企图隐瞒一些数据,让自己更具有吸引力。
Simon: Great! Now, listen to me for a minute. Tuck in your shirt, or you're fired. 赛门:好极了!现在,请再听我说一下,把衬衫扎好,不然你就要被开除了。
Friar Tuck was a fat, jolly priest. Little John stood more than 7 feet tall and was known for his great skill with a bow and arrow. 塔克修士是个性情开朗的大胖子,小约翰是个身高七英尺的大个子,也是个神箭手。
Tuck a card under a beloved's pillow or slip into a briefcase to ensure an impassioned session of your own. 塔克一卡插入一个公文包下一个心爱的枕头或失误,以确保自己的慷慨激昂的会议。
The wind has turned her long hair into whips which lash her cheeks red and raw. She does not tuck it behind her ears. 风已将她的长发变成了鞭子抽打着她的脸颊,使她的脸看起来红而粗糙。
Whichever style of BBQ you choose, get ready to tuck in your bib for a messy feast. 无论你选择哪种烤肉,你都要准备系好围裙,收拾盛宴过后的残局。
Tuck said yes and it was the beginning of a wonderful friendship. 塔克答应了罗宾的请求,一段美好的友谊就这样开始了。
Now tuck the pelvis under and press forward from the hips until you feel a stretch along the front of the hip and thigh. 骨盆前倾,向前压髋,直至髋部至大腿的前部产生拉胀感。
DARTMOUTH COLLEGE'S Tuck School of Business takes first place in The Economist's ninth annual ranking of full-time MBA programmes. 在经济学人第九次年度全日制MBA培训项目排名中,达特茅斯学院的Tcuk商学院位居榜首。
At the top, weave that same end up and down through the lacing, then once again tuck in or tie off the end. 在顶部,编织同年底向上和向下通过花边,然后再次抱膝或配合年底关闭。
"I'm so proud of the little stinker, " said her mother, Paula Tuck. 她的妈妈PaulaTuck说:“我真为这个小臭鬼自豪。”
A tummy tuck may cause the thighs to look out of proportion, while plumped lips may make a normal sized nose suddenly appear obtrusive. 腹部除皱手术可能会引起大腿的不匀称,丰唇手术会让正常尺寸的鼻子突然看起来很突兀。
You've broken up that gentleman a bit; now you want to tuck him away somewhere. The river, that great hider of folly, is what you want. 你敲了一下这位先生,现在你要把他藏在一个地方,你需要的是河,这是藏祸之处。